Digital justice in quarantine

by | May 18, 2020 | Articles | 0 comments

As we pointed out in a recent article, the Pandemic has revealed the chaotic situation that various areas of the national public sector are going through and the justice administration system is no exception, clearly our system collapsed long before the arrival of Covid 19, because incredibly despite the introduction of some proposals and programs for its modernization, it remains stagnant and archaic, reluctant to change the era, becoming inoperative, far from being a timely and effective justice service. As the old adage goes, “justice that delays is not justice”, and the old system seems to prove it at every moment, reluctant to structural and integral transformation.

The current situation, like all crises, should be the opportunity to dramatically accelerate the process of transformation to the digital era, pushing us to implement these changes on the fly, deploying human and mainly economic efforts, which must go beyond the implementation of information and communication technologies (ICTs) because the digitization of the system involves a comprehensive change, the challenge is immense but we are obliged to implement this paradigm shift, whose transformation involves a cultural change, and it is precisely the global emergency that will lead us to accelerate the processes, because ultimately every crisis is an opportunity.

Pasted in at this point: numbers from a calculation
/*
Bond dissociation enthalpy by substituent, computed (gas phase, 298.15 K, from a machine-learned potential, ±0.4 kcal/mol)

| substituent | molecule | product | bond dissociation enthalpy (kcal/mol) |
| --- | --- | --- | --- |
| H | CC(N)CS | C[C](N)CS + [H] | 90.0 |
| hydroxymethyl | NC(CS)CCO | N[C](CS)CCO + [H] | 90.8 |
| isopropyl | CC(C)CC(N)CS | CC(C)C[C](N)CS + [H] | 89.8 |
| chloro | NC(CS)CCl | N[C](CS)CCl + [H] | 88.1 |
| acetyl | CC(=O)CC(N)CS | CC(=O)C[C](N)CS + [H] | 90.7 |
| methylthio | CSCC(N)CS | CSC[C](N)CS + [H] | 88.5 |
| phenyl | NC(CS)Cc1ccccc1 | N[C](CS)Cc1ccccc1 + [H] | 90.1 |
| cyclopropyl | NC(CS)CC1CC1 | N[C](CS)CC1CC1 + [H] | 89.5 |
| nitro | NC(CS)C[N+](=O)[O-] | N[C](CS)C[N+](=O)[O-] + [H] | 88.3 |
| methyl | CCC(N)CS | CC[C](N)CS + [H] | 90.3 |
| formyl | NC(CS)CC=O | N[C](CS)CC=O + [H] | 89.6 |
| vinyl | C=CCC(N)CS | C=CC[C](N)CS + [H] | 90.3 |
| benzyl | NC(CS)CCc1ccccc1 | N[C](CS)CCc1ccccc1 + [H] | 89.7 |
| dimethylamino | CN(C)CC(N)CS | CN(C)C[C](N)CS + [H] | 88.8 |
| ethyl | CCCC(N)CS | CCC[C](N)CS + [H] | 90.7 |
| methoxy | COCC(N)CS | COC[C](N)CS + [H] | 89.7 |
| hydroxy | NC(CO)CS | N[C](CO)CS + [H] | 91.0 |
| carbamoyl | NC(=O)CC(N)CS | N[C](CS)CC(N)=O + [H] | 90.9 |
| ethynyl | C#CCC(N)CS | C#CC[C](N)CS + [H] | 90.0 |
| acetoxy | CC(=O)OCC(N)CS | CC(=O)OC[C](N)CS + [H] | 87.3 |
| aminomethyl | NCCC(N)CS | NCC[C](N)CS + [H] | 89.5 |
| carboxy | NC(CS)CC(=O)O | N[C](CS)CC(=O)O + [H] | 90.7 |
| methoxycarbonyl | COC(=O)CC(N)CS | COC(=O)C[C](N)CS + [H] | 89.6 |
| bromo | NC(CS)CBr | N[C](CS)CBr + [H] | 84.9 |
| tert-butyl | CC(C)(C)CC(N)CS | CC(C)(C)C[C](N)CS + [H] | 87.8 |
| cyano | N#CCC(N)CS | N#CC[C](N)CS + [H] | 90.1 |
| trifluoromethyl | NC(CS)CC(F)(F)F | N[C](CS)CC(F)(F)F + [H] | 89.4 |
| mercapto | NC(CS)CS | N[C](CS)CS + [H] | 88.7 |
| methylsulfonyl | CS(=O)(=O)CC(N)CS | CS(=O)(=O)C[C](N)CS + [H] | 88.2 |
| fluoro | NC(CF)CS | N[C](CF)CS + [H] | 89.2 |
| amino | NCC(N)CS | NC[C](N)CS + [H] | 88.5 |
*/
Back to the piece.

While it is true that there is a National Plan for the modernization of justice dating from 2017, to date we would be in the phase related to the implementation of the so-called electronic judicial file (EJE) which digitizes cases in the civil and labor area for certain matters and years, in addition we have the electronic notification system (recently implemented in the criminal area), electronic box, and recently the virtual Table of parts has been announced for the entry of new processes, seeking to maintain social isolation and agglomeration of people. Likewise, the current situation has forced the use of technology through virtual hearings via Zoom and Google hangouts platforms, which has allowed the processing of processes mainly linked to issues of personal freedom in the criminal area, being in this area the Supreme Court who lead the way through the use of technology internally, for example scheduling during the pandemic, conducting virtual hearings, issuing its resolutions via virtual and digitization.

However, the change goes beyond technological platforms and infrastructures (for which there would be no budget). A true revolution implies the emergence of a culture different from what we ,justice operators, are used to, being necessary to banish apparently entrenched practices in the administration of justice, with the benefits that this implies in terms of effectiveness and efficiency in the resolution of cases, and improved access to justice in general, because through the use of technology we will reduce the entrenched bureaucracy in the courts, and reduce costs. Technology and cultural change within the judicial system will not solve the core problems, however, the work in human resources training, creation and reassignment of roles using technology, will allow us to give real focus to the objective of the judicial system which is to achieve justice.

Consequently, the Pandemic will be the starting point of change, or we will only be satisfied with the use of some digital mechanisms (hearings via virtual, virtual table of parts, virtual file) without this implying the real change that is wanted, and so often postponed, the dream of a modern justice, with the change of mentality, a real regulatory, organizational, structural reform to the new technological era. This should be the opportunity to initiate change through the rapid implementation of mechanisms and virtual platforms that exist, such as: communities and judicial social networks, electronic agenda, virtual training, virtual case follow-up (virtual file, virtual table of parties) and a long etcetera, that is, to move forward already in the implementation of those systems that generations of young lawyers wonder why they have not been introduced in the system, privileging technology and communication mechanisms within reach, which will result in the banishment of judicial saturation, increasing confidence and transparency in this branch of the State, reducing corruption rates, etc.

Are we ready for this transformation?
This romantic view of change cannot be alien to the reality of the justice system in various regions and provinces of our country, where we find large socioeconomic, geographic, cultural, etc. gaps, where there are places that do not even have a computer and internet. This brings us back to the “public management” implemented by our governments, and to the high corruption rates, against which it is the State that should be responsible for allocating the necessary resources (in human, logistical, economic terms, etc.) to implement the basic services of the communities, among them, the administration of justice, implementing justice modules at the service of the citizen with computer and internet services, etc; achieving the modernization of justice we will also achieve great benefits against a plague that never seems to leave us, which is the indifference and inequality, in front of the administration of effective and equal justice for all.

Perhaps it is time to push for the long-awaited reform, but this requires not only resources, but also the true political will and commitment of our rulers, since the problem is endemic and multisectoral. And in this way we will surely be able to restore institutionality to the Judiciary and the justice system in general.